Thursday, September 29, 2011

5 Common Strength Training Mistakes

There are two huge population booms for all fitness centers each year and that is in the Fall and in the Winter. (If you are interested, most exercise facilities experience a population drought during the middle of summer)
Around this time every year, the "smell" in the air changes. The humidity is replaced with a slight breeze, cravings for pumpkin arise, and "the nagging, not always a good memory, but gotta get it done so I'll look like a supermodel this year" family picture event for holiday cards arises... and THAT is what I want to talk about today.... this article is from ACE Enjoy!

5 Common Strength-Training Mistakes

The piece is interrupted here by numbers from a calculation:
<<<
## Relaxed crystal structure (computed, from a machine-learned potential, ±0.03 eV/atom)

### Li9Co3P8O29
Space group Cc (No. 9), 196 atoms in the conventional cell
Cell: a = 16.532 Å, b = 9.654 Å, c = 13.478 Å, β = 91.47 °
Li ×4; neighbours 4 O at 1.90–2.03 Å
Li ×4; neighbours 4 O at 1.89–2.10 Å
Li ×4; neighbours 4 O at 1.84–2.08 Å
Li ×4; neighbours 4 O at 2.06–2.17 Å
Li ×4; neighbours 4 O at 1.91–2.02 Å
Li ×4; neighbours 4 O at 1.89–2.00 Å
Li ×4; neighbours 5 O at 1.96–2.30 Å
Li ×4; neighbours 4 O at 1.86–2.09 Å
Li ×4; neighbours 4 O at 1.91–2.07 Å
Co ×4; neighbours 6 O at 1.91–2.04 Å
Co ×4; neighbours 6 O at 1.89–1.94 Å
Co ×4; neighbours 6 O at 1.90–2.05 Å
P ×4; neighbours 4 O at 1.51–1.59 Å
P ×4; neighbours 4 O at 1.50–1.58 Å
P ×4; neighbours 4 O at 1.50–1.56 Å
P ×4; neighbours 4 O at 1.51–1.58 Å
P ×4; neighbours 4 O at 1.49–1.59 Å
P ×4; neighbours 4 O at 1.51–1.58 Å
P ×4; neighbours 4 O at 1.50–1.55 Å
P ×4; neighbours 4 O at 1.51–1.59 Å
O ×4; neighbours 2 P at 1.58 Å
O ×4; neighbours 1 P at 1.51 Å, 3 Li at 1.96–2.10 Å
O ×4; neighbours 1 P at 1.51 Å, 1 Li at 1.97 Å, 1 Co at 2.04 Å
O ×4; neighbours 1 P at 1.52 Å, 1 Co at 2.02 Å, 1 Li at 2.07 Å
O ×4; neighbours 1 P at 1.56 Å, 1 Co at 1.93 Å, 1 Li at 2.02 Å
O ×4; neighbours 1 P at 1.52 Å, 1 Co at 1.97 Å, 1 Li at 2.08 Å
O ×4; neighbours 1 P at 1.51 Å, 3 Li at 1.98–2.15 Å
O ×4; neighbours 2 P at 1.58 Å
O ×4; neighbours 1 P at 1.52 Å, 1 Li at 1.91 Å, 1 Co at 2.04 Å
O ×4; neighbours 1 P at 1.54 Å, 1 Co at 1.90 Å, 1 Li at 2.10 Å
O ×4; neighbours 1 P at 1.50 Å, 1 Li at 1.84 Å
O ×4; neighbours 1 P at 1.54 Å, 1 Co at 1.94 Å, 1 Li at 1.96 Å
O ×4; neighbours 1 P at 1.52 Å, 1 Co at 1.89 Å, 1 Li at 1.89 Å
O ×4; neighbours 2 P at 1.58 Å
O ×4; neighbours 1 P at 1.49 Å, 2 Li at 1.89–1.92 Å
O ×4; neighbours 1 P at 1.51 Å, 3 Li at 1.96–2.08 Å
O ×4; neighbours 1 P at 1.52 Å, 1 Co at 1.89 Å, 1 Li at 2.08 Å
O ×4; neighbours 1 P at 1.52 Å, 1 Co at 1.89 Å, 1 Li at 1.91 Å
O ×4; neighbours 1 P at 1.51 Å, 3 Li at 1.96–2.17 Å
O ×4; neighbours 1 P at 1.52 Å, 1 Li at 1.90 Å, 1 Co at 2.03 Å
O ×4; neighbours 1 P at 1.53 Å, 1 Co at 1.89 Å, 1 Li at 2.08 Å
O ×4; neighbours 1 P at 1.54 Å, 1 Co at 1.94 Å, 1 Li at 2.00 Å
O ×4; neighbours 1 P at 1.54 Å, 1 Co at 1.91 Å, 1 Li at 2.08 Å
O ×4; neighbours 1 P at 1.52 Å, 1 Co at 1.99 Å, 1 Li at 2.09 Å
O ×4; neighbours 1 P at 1.50 Å, 2 Li at 1.86–2.30 Å
O ×4; neighbours 1 P at 1.52 Å, 1 Co at 2.01 Å, 1 Li at 2.09 Å
O ×4; neighbours 1 P at 1.55 Å, 1 Co at 1.93 Å, 1 Li at 2.04 Å
O ×4; neighbours 1 P at 1.51 Å, 1 Li at 1.92 Å, 1 Co at 2.05 Å
O ×4; neighbours 1 P at 1.50 Å, 2 Li at 1.91–1.99 Å
Volume 537.6 Å³ per formula unit, formation energy -2.390 eV/atom
>>>

by Beth Shepard, M.S., ACE-CPT, ACSM-RCEP, Wellcoaches Certified Wellness Coach
Strength-training is an important element of a well-rounded fitness program, but unless you’ve been properly trained in form and technique, it’s easy to get it wrong. Performing strength exercises correctly makes each workout more efficient, effective and safe. Avoiding these frequently-seen exercise errors will help you achieve your goals and reduce your risk of injury.
1. Speeding through your workout.
Strength exercises are a lot easier when you go fast because momentum is doing a big chunk of the work. To get the most out of each lift, aim for an even level of force throughout the movement. Think slow and controlled — the standard 2-3 second lift (concentric, or muscle-shortening, movement) and 3-4-second release (eccentric, or muscle-lengthening movement) works well for most people. The recommended rest interval in between sets varies with the training goal and workload: from 30-90 seconds for general fitness, to 2-5 minutes for muscular strength and power. With adequate recovery time between sets, you’ll replenish the muscle energy stores needed to put forth your best effort.
2. Doing traditional sit-ups or other spinal-flexion movements.
You’ve seen them — fitness enthusiasts who proudly crank out hundreds of crunches during a single workout in pursuit of a six-pack. Unfortunately, they’re setting themselves up for serious pain and injury. According to Stuart McGill, Ph.D., a spine health expert and researcher, these exercises place a tremendous amount of stress on the intervertebral discs, boosting risk of pain and herniation. He recommends a modified curl-up:

  • One leg bent and one leg extended, hands beneath the lumbar region. Unload the head and shoulders to challenge the abdominal muscles without spinal motion. Hold for 1-2 breaths and return.
  • For more challenge, raise head and shoulders slightly off the floor with limited upper-back movement without moving the neck or low back. Hold for 1-2 breaths and return.
Hundreds of repetitions aren’t necessary or recommended, even with the modified curl-up. Aim for 8-12 to start, and adjust according to your strength and endurance needs. Use the extra time to perform additional spine-stabilizing core exercises, such as side planks, cat-camel and bird-dog, for a more balanced workout.
3. Not moving through a complete range of motion.
Attempting a lift that’s too heavy reduces range of motion. For optimal strength gains, decrease the weight until you can move it through a complete range of motion for a minimum of 1 set of 8-12 repetitions. When you can perform your goal number of sets and repetitions in proper form, increase your workload by approximately 5%.
4. Overemphasis on deltoid exercises while ignoring rotator cuff muscles.
Fitness enthusiasts often aim for the visual appeal of buffed-up deltoids at the expense of the rotator cuff muscles (supraspinatus, infraspinatus, teres minor and subscapularis), but this can lead to shoulder instability and injury. Exercises such as internal and external rotation with resistance tubing, supine rotator cuff and stability ball push-up, help strengthen and stabilize the rotator cuff.
5. Picking a workout and sticking with it.
If you haven’t mixed up your fitness routine for months — or even years — chances are good that you’ve reached a fitness plateau, and may have some strength imbalances. Challenging your muscles with progressively heavier loads is essential for building strength. But even if your goal is to maintain your muscle fitness instead of improving it, adding variety can help. Keep your muscles guessing by trying new exercises that target the major muscle groups. If you always use weight machines, for example, integrating dumbbells and barbells into your regimen will add a new level of challenge. Enlist the help of a certified fitness professional as needed to ensure proper form, technique and workload.